Secretary-General Calls Group of 77 Developing Countries and China Multilateralism in Action
13 January 2023
Following are UN Secretary-General António Guterres’ remarks at the Handover Ceremony of the Chairmanship of the Group of 77 “developing countries” and China, in New York on 12 January:
I commend Ambassador [Munir] Akram’s skilful stewardship of this group over the last year, including in the dramatic period of the floods in Pakistan. And I congratulate Cuba as it assumes the Chairmanship for 2023. I look forward to working with you over the coming year to continue placing the needs of developing countries front and centre in the global agenda.
In many ways, the Group of 77 and China reflects the very purpose of the United Nations itself. Our Organization sprang from the belief that peace and progress for all were best supported by collaboration, rather than conflict. By dialogue, rather than division.
Your group is an inspiring example of multilateralism in action. Year in and year out, you stand together to discuss, debate and amplify global solutions to realize the better, fairer and more sustainable future every country deserves.
We appreciate your steadfast support of the United Nations and our work with countries to make progress towards the Sustainable Development Goals. We value your insights and ideas to strengthen ECOSOC [Economic and Social Council] and the work of the General Assembly’s Committees. And I appreciate your support for the reforms that are taking place since 2017, and for the report on Our Common Agenda.
But, dear friends, as we begin 2023, we must be brutally honest. Our world faces a series of difficult and deeply intertwined challenges. Rising poverty, widening inequalities, a persistent pandemic and a looming global recession. Increased unemployment -- especially among young people -- made worse by the erosion of social protections and deteriorating work conditions.
What follows is a data listing that someone left in the text.
+++
Computed proton affinities of O=P(O)(O)OCC(O)c1ccco1 (isolated molecules, 298.15 K, ±0.6 kcal/mol):

ion formed: atom; proton affinity (kcal/mol)
OC(COP(O)(O)=[OH+])c1ccco1: O; 214.4
O=P(O)(O)[OH+]CC(O)c1ccco1: O; 187.0

-----

Computed electron affinities of radicals (gas phase, 298.15 K, machine-learned potential, ±0.5 kcal/mol):

radical: anion; electron affinity (kcal/mol)
[NH]Cc1ncc(F)cn1: [NH-]Cc1ncc(F)cn1; 26.0
C=NCCC[O]: C=NCCC[O-]; 46.9
O=C(O)[CH]c1cnco1: O=C(O)[CH-]c1cnco1; 49.3
C=Cc1cscc1[O]: C=Cc1cscc1[O-]; 49.8
CC(=O)[CH]CP(C)(C)=O: CC(=O)[CH-]CP(C)(C)=O; 51.3
[NH]c1ncccc1Cl: [NH-]c1ncccc1Cl; 53.3
[CH2]C(=O)CCP(C)(C)=O: [CH2-]C(=O)CCP(C)(C)=O; 53.9
[O]N=Cc1cnsn1: [O-]N=Cc1cnsn1; 54.4
[O]NC(=O)CCC(=O)O: O=C(O)CCC(=O)N[O-]; 56.3
O=C(O)[CH]CC(=O)NO: O=C(O)[CH-]CC(=O)NO; 59.3
O=C(O)C[CH]C(=O)NO: O=C(O)C[CH-]C(=O)NO; 60.6
[CH2]S(=O)(=O)c1ccon1: [CH2-]S(=O)(=O)c1ccon1; 61.4
[C]#CCC#CC: [C-]#CCC#CC; 68.3
O=C(O)CCC(=O)[N]O: O=C(O)CCC(=O)[N-]O; 76.3
[O]C(=O)Cc1cnco1: O=C([O-])Cc1cnco1; 87.9
CON(C([O])=O)C1CO1: CON(C(=O)[O-])C1CO1; 89.6
[O]C(=O)CCC(=O)NO: O=C([O-])CCC(=O)NO; 97.7

-----

Bonds broken and formed (computed, gas phase, 298.15 K, bond dissociation enthalpies in kJ/mol, machine-learned potential, ±2 kJ/mol):

CS(=O)(=O)c1cncc(N)c1 + Br (hydrogen bromide) -> CS(=O)(=O)c1cncc(Br)c1 + N (ammonia); broken C-N in CS(=O)(=O)c1cncc(N)c1 442.1, Br-H in Br (hydrogen bromide) 364.7; formed C-Br in CS(=O)(=O)c1cncc(Br)c1 340.4, N-H in N (ammonia) 448.6; ΔH 806.8 - 789.0 = 17.8 kJ/mol

CC(=O)Oc1ccc2nc(C(N)=O)[nH]c2c1 + Cl (hydrogen chloride) -> NC(=O)c1nc2ccc(OC(=O)CCl)cc2[nH]1 + [H][H] (hydrogen); broken C-H in CC(=O)Oc1ccc2nc(C(N)=O)[nH]c2c1 412.0, Cl-H in Cl (hydrogen chloride) 431.1; formed C-Cl in NC(=O)c1nc2ccc(OC(=O)CCl)cc2[nH]1 317.7, H-H in [H][H] (hydrogen) 435.4; ΔH 843.1 - 753.1 = 90.0 kJ/mol
+++
-- end --
Food, energy and cost-of-living crises exacerbated by the war in Ukraine. Mounting sovereign debt and a morally bankrupt global financial system that undermines recovery in so many developing countries. Climate chaos, biodiversity loss, conflicts and human rights abuses. And a world that continues to deny women and girls their fundamental rights across every walk of life.
While each challenge is different, they are all felt most keenly in the countries you represent. In many cases, we can draw a straight line between the hardships suffered by your people and the continued failure of developed countries and global institutions to support developing countries on multiple fronts. And in every case, these are challenges that could actually be solved by standing as one in the world, in solidarity.
As we start this new year, I am determined to continue highlighting the need for concerted action to support developing countries and our common future. And to do so guided by the spirit of collaboration and common purpose that has defined the United Nations -- and your group -- from the very start.
First, we need to re-energize the global economy through massive support to the developing world. Progress towards the Sustainable Development Goals has been thrown dramatically off-track. Rescuing the SDGs [Sustainable Development Goals] means ensuring that developing countries receive massive support to reduce poverty and hunger, and invest in systems like health care, education, social protection, gender equality and renewable energy.
We cannot leave low or middle-income countries to fend for themselves. But, the current global financial system is not fit for purpose. It is a broken system favouring wealthy countries and penalizing less-wealthy ones. In particular, vulnerable middle-income countries are routinely denied the debt relief and concessional financing they need.
I will continue urging leaders and international financial institutions to join forces and develop creative ways to ensure that developing countries can access debt relief and concessional financing when they need it most. This must include a re-allocation of unused special drawing rights according to the needs of developing countries.
And I will continue pressing for an SDG Stimulus Package to help Governments of the Global South invest in the systems that support development and resilience. Because in an interconnected global economy, when developing countries win, all countries win.
Second, we need real, credible and ambitious climate action. Reminders of the climate emergency are everywhere. Floods, droughts, wildfires and heatwaves have struck countries across the world, hitting the poorest and most vulnerable hardest.
Climate change is worsening other complex emergencies. Mass displacement, ruined crops and famines, rising seas, horrific biodiversity and ecosystem loss, competition for scarce resources -- including water. At a time when we must reduce emissions, humanity instead is on the verge of racing past the 1.5°C limit a liveable future requires.
So, 2023 must be focused on two goals -- justice and ambition. We need justice for those who did so little to cause the crisis. An important step towards justice -- thanks in great part to the leadership of the [Group of 77] -- was the decision at COP27 [twenty-seventh Conference of the Parties to the United Nations Framework Convention on Climate Change] to establish a loss and damage fund.
Justice means turning this decision into effective reality. Justice means the delivery of the $100 billion commitment by the developed world. Justice means a clear and credible road map to double adaptation finance. Justice means a successful second replenishment of the Green Climate Fund. And justice means ending the war on nature and supporting developing countries in protecting the ecosystems and species that call them home.
2023 must also be focused on ambition. Ambition to close the emissions gap. And ambition to phase-out coal and accelerate the renewables revolution. At the G20 [Group of 20] Summit, I also called for a Climate Solidarity Pact in which all countries make extra efforts this decade to keep the 1.5°C limit alive.
And for that, developed countries must provide -- together with international financial institutions and the private sector -- the financial and technical assistance that is needed to help major emerging economies accelerate their renewable energy transition.
The Climate Ambition Summit in September will be a moment to increase the pace of change. Across all of these areas -- from climate and water, to ecosystem preservation -- the [Group of 77] has been a strong and active voice, and I thank you for your leadership.
And third -- we need to use the many global gatherings this year to re-energize progress towards the Sustainable Development Goals. From the United Nations Water Conference and the Least Developed Countries Conference in March, to the midterm review of the Sendai Framework for Disaster Risk Reduction in May and a series of important global health meetings, to the high-level political forum in July.
In particular, September’s SDG Summit will be critical. I’m calling on all leaders to come to the Summit and to be prepared to share their vision, their ideas and their commitments to realize the Goals. This includes how they will forge partnerships with the private sector and civil society to summon the finance and investments required to help all countries reach their SDG commitments. And I encourage your active engagement as we move forward on Our Common Agenda -- including as we prepare for the 2024 Summit of the Future.
Throughout, we need your active support as we make the United Nations as effective and responsive as it can be. Recent reforms have helped us reduce bureaucracy and strengthen our focus on mandate-delivery and country needs. And your support of our annual programme budget cycle has improved the accuracy of our resource estimates and our ability to adjust programme planning in the face of new mandates and fast-moving global crises.
As always, our mandate implementation will greatly depend on the early and full payment by Member States of their assessed contributions. Your decision to increase the level of our Working Capital Fund in 2023 will help mitigate the impact of cash shortages on programme delivery and operational requirements.
This year, I hope that Member States will be able to reach agreement on my proposals for more predictable and sustainable funding for the Peacebuilding Fund. And of course, we are working hard to advance gender parity and equitable geographical representation in our global workforce.
Throughout this work, your group’s engagement will be critical to me, to our organization, and to the hundreds of millions of people living throughout the developing world. Please be assured that in me, you have a champion of the [Group of 77] and the people you represent. Thank you.